=====
## Bond strengths, calculated (gas phase, 298.15 K, some bonds left out, ±0.03 eV)

### C=Cc1nc(Br)no1

bond: radicals formed | bond dissociation enthalpy (eV)
C-C: vinyl radical, [CH]=C + Brc1n[c]on1 | 5.477
C-H: [CH]=Cc1nc(Br)no1 + hydrogen atom, [H] | 4.910
C-Br: C=Cc1n[c]no1 + bromine atom, [Br] | 3.645

### C=Cc1nc(C(=O)OC)nnc1CC(F)F

C-F: C=Cc1nc(C(=O)OC)nnc1C[CH]F + fluorine atom, [F] | 5.249
C-H: [CH]=Cc1nc(C(=O)OC)nnc1CC(F)F + hydrogen atom, [H] | 4.894
C-C: vinyl radical, [CH]=C + COC(=O)c1n[c]c(CC(F)F)nn1 | 4.831
C-H: C=[C]c1nc(C(=O)OC)nnc1CC(F)F + hydrogen atom, [H] | 4.539
C-H: C=Cc1nc(C(=O)OC)nnc1C[C](F)F + hydrogen atom, [H] | 4.451
C-C: C=Cc1[c]nnc(C(=O)OC)n1 + [CH2]C(F)F | 4.397
C-O: C=Cc1nc([C]=O)nnc1CC(F)F + methoxy radical, C[O] | 4.328
C-H: [CH2]OC(=O)c1nnc(CC(F)F)c(C=C)n1 + hydrogen atom, [H] | 4.310
C-C: C=Cc1n[c]nnc1CC(F)F + CO[C]=O | 4.278
C-H: C=Cc1nc(C(=O)OC)nnc1[CH]C(F)F + hydrogen atom, [H] | 4.012
C-O: C=Cc1nc(C([O])=O)nnc1CC(F)F + methyl radical, [CH3] | 3.793
C-C: [CH2]c1nnc(C(=O)OC)nc1C=C + F[CH]F | 3.632

### C=Cc1nc(C(C)NO)nnc1C(OCBr)C(C)(CCl)COC

C-H: [CH]=Cc1nc(C(C)NO)nnc1C(OCBr)C(C)(CCl)COC + hydrogen atom, [H] | 4.897
C-C: vinyl radical, [CH]=C + COCC(C)(CCl)C(OCBr)c1[c]nc(C(C)NO)nn1 | 4.758
C-H: C=[C]c1nc(C(C)NO)nnc1C(OCBr)C(C)(CCl)COC + hydrogen atom, [H] | 4.556
C-H: [CH2]C(NO)c1nnc(C(OCBr)C(C)(CCl)COC)c(C=C)n1 + hydrogen atom, [H] | 4.490
C-H: [CH2]C(CCl)(COC)C(OCBr)c1nnc(C(C)NO)nc1C=C + hydrogen atom, [H] | 4.481
C-C: C=Cc1n[c]nnc1C(OCBr)C(C)(CCl)COC + C[CH]NO | 4.304
C-H: C=Cc1nc(C(C)NO)nnc1C(O[CH]Br)C(C)(CCl)COC + hydrogen atom, [H] | 4.265
C-H: C=Cc1nc(C(C)NO)nnc1C(OCBr)C(C)([CH]Cl)COC + hydrogen atom, [H] | 4.236
C-H: [CH2]OCC(C)(CCl)C(OCBr)c1nnc(C(C)NO)nc1C=C + hydrogen atom, [H] | 4.216
C-H: C=Cc1nc(C(C)NO)nnc1C(OCBr)C(C)([CH]OC)CCl + hydrogen atom, [H] | 4.173
C-C: C=Cc1[c]nnc(C(C)NO)n1 + COCC(C)([CH]OCBr)CCl | 4.094
C-H: C=Cc1nc(C(C)NO)nnc1[C](OCBr)C(C)(CCl)COC + hydrogen atom, [H] | 3.876
C-C: C=Cc1nc(C(C)NO)nnc1C(OCBr)[C](C)COC + [CH2]Cl | 3.802
C-C: C=Cc1nc(C(C)NO)nnc1C(OCBr)[C](CCl)COC + methyl radical, [CH3] | 3.754
C-O: [CH2]C(C)(CCl)C(OCBr)c1nnc(C(C)NO)nc1C=C + methoxy radical, C[O] | 3.752
C-O: C=Cc1nc(C(C)NO)nnc1C([O])C(C)(CCl)COC + [CH2]Br | 3.725
C-O: C=Cc1nc(C(C)NO)nnc1C(OCBr)C(C)(C[O])CCl + methyl radical, [CH3] | 3.669
C-Cl: [CH2]C(C)(COC)C(OCBr)c1nnc(C(C)NO)nc1C=C + chlorine atom, [Cl] | 3.666
N-H: C=Cc1nc(C(C)[N]O)nnc1C(OCBr)C(C)(CCl)COC + hydrogen atom, [H] | 3.639
C-C: C=Cc1nc(C(C)NO)nnc1C(OCBr)[C](C)CCl + [CH2]OC | 3.574
C-H: C=Cc1nc([C](C)NO)nnc1C(OCBr)C(C)(CCl)COC + hydrogen atom, [H] | 3.512
O-H: C=Cc1nc(C(C)N[O])nnc1C(OCBr)C(C)(CCl)COC + hydrogen atom, [H] | 3.312
C-C: C=Cc1nc(C(C)NO)nnc1[CH]OCBr + COC[C](C)CCl | 3.307
C-O: C=Cc1nc(C(C)NO)nnc1[CH]C(C)(CCl)COC + [O]CBr | 3.270
C-C: C=Cc1nc([CH]NO)nnc1C(OCBr)C(C)(CCl)COC + methyl radical, [CH3] | 3.120
C-Br: [CH2]OC(c1nnc(C(C)NO)nc1C=C)C(C)(CCl)COC + bromine atom, [Br] | 3.021
N-O: C=Cc1nc(C(C)[NH])nnc1C(OCBr)C(C)(CCl)COC + hydroxyl radical, [OH] | 2.785
C-N: C=Cc1nc([CH]C)nnc1C(OCBr)C(C)(CCl)COC + [NH]O | 2.588

* * *

# Electron affinities of radicals (calculated, isolated molecules, 298.15 K, ±2 kJ/mol)

radical	anion	electron affinity (kJ/mol)
CNC(=O)[C](N)c1ccco1	CNC(=O)[C-](N)c1ccco1	116
CCOc1c([NH])n[nH]c1OC	CCOc1c([NH-])n[nH]c1OC	140
NC(=O)[C]1CCN(Br)CC1	NC(=O)[C-]1CCN(Br)CC1	164
CNC(=O)C([NH])c1ccco1	CNC(=O)C([NH-])c1ccco1	165
CC(=O)Nc1ccccc1[NH]	CC(=O)Nc1ccccc1[NH-]	189
=====

Starting at the line with "(OCBr)C(C)([CH]OC)CCl", write out the rest of the lines further up.

C-H: C=Cc1nc(C(C)NO)nnc1C(OCBr)C(C)([CH]OC)CCl + hydrogen atom, [H] | 4.173
C-C: C=Cc1[c]nnc(C(C)NO)n1 + COCC(C)([CH]OCBr)CCl | 4.094
C-H: C=Cc1nc(C(C)NO)nnc1[C](OCBr)C(C)(CCl)COC + hydrogen atom, [H] | 3.876
C-C: C=Cc1nc(C(C)NO)nnc1C(OCBr)[C](C)COC + [CH2]Cl | 3.802
C-C: C=Cc1nc(C(C)NO)nnc1C(OCBr)[C](CCl)COC + methyl radical, [CH3] | 3.754
C-O: [CH2]C(C)(CCl)C(OCBr)c1nnc(C(C)NO)nc1C=C + methoxy radical, C[O] | 3.752
C-O: C=Cc1nc(C(C)NO)nnc1C([O])C(C)(CCl)COC + [CH2]Br | 3.725
C-O: C=Cc1nc(C(C)NO)nnc1C(OCBr)C(C)(C[O])CCl + methyl radical, [CH3] | 3.669
C-Cl: [CH2]C(C)(COC)C(OCBr)c1nnc(C(C)NO)nc1C=C + chlorine atom, [Cl] | 3.666
N-H: C=Cc1nc(C(C)[N]O)nnc1C(OCBr)C(C)(CCl)COC + hydrogen atom, [H] | 3.639
C-C: C=Cc1nc(C(C)NO)nnc1C(OCBr)[C](C)CCl + [CH2]OC | 3.574
C-H: C=Cc1nc([C](C)NO)nnc1C(OCBr)C(C)(CCl)COC + hydrogen atom, [H] | 3.512
O-H: C=Cc1nc(C(C)N[O])nnc1C(OCBr)C(C)(CCl)COC + hydrogen atom, [H] | 3.312
C-C: C=Cc1nc(C(C)NO)nnc1[CH]OCBr + COC[C](C)CCl | 3.307
C-O: C=Cc1nc(C(C)NO)nnc1[CH]C(C)(CCl)COC + [O]CBr | 3.270
C-C: C=Cc1nc([CH]NO)nnc1C(OCBr)C(C)(CCl)COC + methyl radical, [CH3] | 3.120
C-Br: [CH2]OC(c1nnc(C(C)NO)nc1C=C)C(C)(CCl)COC + bromine atom, [Br] | 3.021
N-O: C=Cc1nc(C(C)[NH])nnc1C(OCBr)C(C)(CCl)COC + hydroxyl radical, [OH] | 2.785
C-N: C=Cc1nc([CH]C)nnc1C(OCBr)C(C)(CCl)COC + [NH]O | 2.588

* * *

# Electron affinities of radicals (calculated, isolated molecules, 298.15 K, ±2 kJ/mol)

radical	anion	electron affinity (kJ/mol)
CNC(=O)[C](N)c1ccco1	CNC(=O)[C-](N)c1ccco1	116
CCOc1c([NH])n[nH]c1OC	CCOc1c([NH-])n[nH]c1OC	140
NC(=O)[C]1CCN(Br)CC1	NC(=O)[C-]1CCN(Br)CC1	164
CNC(=O)C([NH])c1ccco1	CNC(=O)C([NH-])c1ccco1	165
CC(=O)Nc1ccccc1[NH]	CC(=O)Nc1ccccc1[NH-]	189

A glimpse of the crowd at Trump’s rally at an old racetrack in northeast Georgia, where the former president hopes to rally supporters behind the seven state candidates he’s endorsed. #gapol
Updated crowd shot:
I've covered more than two dozen Trump rallies around the nation. This is the smallest crowd I've seen at a rally of his in Georgia since he won the 2016 election -- significantly smaller than the crowd in Perry in September. #gapolajc.com/politics/a-pro…
I’m in Commerce for Trump’s rally for the seven Georgia Republicans he’s endorsed. Apparently, state Democrats are up here, too. Spotted outside the racetrack where thousands will soon gather are trucks emblazoned with: “Trump First Georgians Last.” #gapol
A Herschel Walker sighting in Commerce, where he’s surrounded by supporters seeking autographs and selfies. #gapol#gasen
Patrick Witt, who Trump is endorsing as part of an anti-Kemp vendetta, acknowledges few people in the crowd had ever heard of him let alone know he’s running for insurance commissioner. “I’m going to keep your insurance from going woke.” #gapol
Georgia gov candidate David Perdue on @Xtra1063 on the Ukraine invasion: “Russia has got to be stopped. This is nothing but a bully — Putin — taking advantage of a weak president. This wouldn’t have happened with Donald Trump as president.” #gapol
Senate Republican candidate @GaryBlackForGA: “President Biden has projected a vacuum of leadership and Putin is filling it with cruelty and dreams of a new USSR. Biden’s weakness has significant real-world implications as Ukrainians now, sadly, feel intimately." #gapol#gasen
GOP Senate candidate @LathamSaddler, an ex-WH official, on Trump’s praise for Putin amid Russia’s invasion of Ukraine. “I can promise you during my time there our enemies feared us and Putin knew better than to invade any sovereign countries and therefore didn’t.” #gapol#gasen
@GovKemp Record tax collections allowed Kemp on Thursday to reel off a series of voter-pleasing proposals, including pay raises, tax refunds and increased spending in key areas such as education, law enforcement and health care. #gapolajc.com/politics/awash…
Lt. Gov. @GeoffDuncanGA plans to assign the Buckhead cityhood bill sponsored by Republican Brandon Beach to the Democratic-led Urban Affairs Committee, effectively bottling it up for now. #gapol
LG says no to Atlanta 2.0? Duncan has been a big skeptic of the Buckhead secession initiative. #gapol
Herschel Walker’s campaign has falsely claimed he graduated from college, repeating something that’s proliferated in online bios, at a political rally, and even when the Senate GOP candidate was introduced for a congressional hearing. #gapol#gasenajc.com/politics/polit…
Here’s a sampling of where the false claim has showed up, starting with the now-deleted reference on Walker’s campaign website. #gapol#gasen
In a statement to the @ajc, Walker acknowledged that he didn’t graduate from UGA despite claims otherwise.
“After playing with the New Jersey Generals, I returned to Athens to complete my degree, but life and football got in the way.” #gapol#gasenajc.com/politics/polit…